Judy Anderson; A Shared Humanity

A well-deserved recognition

Next comes numbers from a calculation. The text continues afterwards.
<<<
## Calculated bonds broken and formed (gas phase, 298.15 K, bond dissociation enthalpies in kcal/mol, ±0.5 kcal/mol)

CC(C)COC(=O)CO[N+](=O)[O-] + [H][H] → O=[NH+][O-] + CC(C)COC(=O)CO
Broken: N-O in CC(C)COC(=O)CO[N+](=O)[O-] 42.3, H-H in [H][H] 104.1
Formed: N-H in O=[NH+][O-] 70.4, O-H in CC(C)COC(=O)CO 109.6
ΔH = 146.4 - 180.0 = -33.6 kcal/mol

CC(C)COC(=O)CS + Cl → CCl + CCCOC(=O)CS
Broken: C-C in CC(C)COC(=O)CS 89.1, Cl-H in Cl 103.0
Formed: C-Cl in CCl 83.6, C-H in CCCOC(=O)CS 99.2
ΔH = 192.1 - 182.8 = 9.3 kcal/mol
>>>

This Friday, February 18, 2022, the organization Uwema Asbl, a local philanthropic association, gathered in a restricted setting, a few dozen people for a purpose as particular as it is relevant; the awarding of certificates of merit to about twenty "Inspiring Women" of Kivu. For their work and its impact in the region, these women were rightly recognized so that this recognition serves as an amplifier for their voices, some of which have been raised for decades.

Among them are entrepreneurs, women in the media, women caregivers, lawyers, politicians and of course one of the great philanthropists of Kivu; Judy Anderson. This woman of American nationality is one of those who have largely contributed to the quest for resilience of thousands of victims of horrors and atrocities in the province of North Kivu, and in Eastern Congo in general.

A life, a vocation

Born and raised in the Congo, she was struck early on by the condition of the Congolese girl in an environment where her most fundamental rights are violated in the total indifference of patriarchal communities. She travels from the 70s throughout the world, but she does not forget the Congo. She came back and married her fellow citizen, but always on this land of Lumumba. She redressed the injustices of many women, inspired by those whose rights she had watched helplessly being violated in her youth.

In 1999, she went to Goma with her husband. There, they encountered the great work of restoring victims of sexual violence and PLWHA initiated by their friend Lyn Lusi at Heal Africa Hospital. The site presents enormous challenges that she finds an opportunity to help, impact, repair and save. As one can see, she remains humanly dedicated to the other.

Since then, Judy Anderson, with the support of her friends, has left a part of her heart in Kivu. Thanks to her kindness and dynamism, organizations have been incubated, local youth and women leaders propelled, vulnerable populations empowered; all based on the empowerment of different social strata in order to give them the means of their dignity, to teach them to sin rather than to continually receive fish. Basically, to be an opportunity for future generations.

Our Recognition

The page is interrupted here by numbers from a calculation:
<<<
# Calculated electron affinities of radicals (isolated molecules, 298.15 K, ±0.017 eV)

radical    anion       electron affinity (eV)
COC(O)[S]  COC(O)[S-]  2.694

-----

Calculated bonds broken and formed (gas phase, 298.15 K, bond dissociation enthalpies in kcal/mol, from a machine-learned potential, ±0.5 kcal/mol)

CC(C)C1CCC1=O + C (methane) -> CCC(C)C1CCC1=O + [H][H] (hydrogen); broken C-H in CC(C)C1CCC1=O 102.0, C-H in C (methane) 104.7; formed C-C in CCC(C)C1CCC1=O 89.4, H-H in [H][H] (hydrogen) 104.1; ΔH 206.7 - 193.5 = 13.2 kcal/mol

-----

# Computed conformers of CC(=O)Nc1c[nH]c(S)c1[Si](C)(C)CS (isolated molecules, atoms numbered as in the SMILES, hydrogens last, from a machine-learned potential, ±0.1 kcal/mol)

{"conformer": "1", "shape": "C1-C2-N4-C5 176°; C2-N4-C5-C6 -11°; N7-C8-S9-H22 -90°; C8-C10-Si11-C12 -68°; C10-Si11-C14-S15 76°", "energy_above_the_lowest_kcal_per_mol": 0.00}
{"conformer": "2", "shape": "C1-C2-N4-C5 -178°; C2-N4-C5-C6 9°; N7-C8-S9-H22 89°; C8-C10-Si11-C12 -143°; C10-Si11-C14-S15 51°", "energy_above_the_lowest_kcal_per_mol": 0.59}
{"conformer": "3", "shape": "C1-C2-N4-C5 -177°; C2-N4-C5-C6 9°; N7-C8-S9-H22 -90°; C8-C10-Si11-C12 1°; C10-Si11-C14-S15 82°", "energy_above_the_lowest_kcal_per_mol": 0.74}
{"conformer": "4", "shape": "C1-C2-N4-C5 -179°; C2-N4-C5-C6 -1°; N7-C8-S9-H22 87°; C8-C10-Si11-C12 -60°; C10-Si11-C14-S15 -177°", "energy_above_the_lowest_kcal_per_mol": 1.38}
{"conformer": "5", "shape": "C1-C2-N4-C5 179°; C2-N4-C5-C6 -3°; N7-C8-S9-H22 99°; C8-C10-Si11-C12 -41°; C10-Si11-C14-S15 -70°", "energy_above_the_lowest_kcal_per_mol": 2.29}
>>>
Back to the page.

This certificate of merit awarded to Judy Anderson for both her humanity and her work is also a source of pride for us at AGIR-RDC. It is a deep mark of recognition that we prefer to paint do bold in our turn, as much her involvement through Act For Congo, an organization she co-founded in 2013, in the impetus of our organization, her plural and unconditional support for our work with the communities stricken by the last volcanic eruption, the battered populations of the Beni region or the thousands of children and schoolchildren in need of information for their physical and moral development, all based on programs of psychological care, community mobilization or socio-economic reintegration. Her experience and sagacity are an important contribution to the program of accompaniment and empowerment of domestic women, this other layer long marginalized but whose cruelty of violations can never silence us.

Our faith, our conviction

Judy Anderson is one of those women that Kivu is lucky to have. She draws on her faith, the experiences of others, and the examples of philanthropy and self-sacrifice she has seen among her Congolese collaborators for over 20 years now. She is a woman of culture, a cultivator in the human field, she sows with hope and rejoices when the seeds germinate daily. She remains a source and an opportunity in herself of inspiration, motivation and concrete commitment.


When the desire to learn is not alive